Operation Protective Edge – Update No. 15 (As of 1200 hours, July 29, 2014)

A mother protects her daughter during a rocket attack targeting Beersheba (Photo by Oren Or Biton for Tazpit.org.il, July 28, 2014)

A mother protects her daughter during a rocket attack targeting Beersheba (Photo by Oren Or Biton for Tazpit.org.il, July 28, 2014)

Pasted in at this point: a data listing
<<<
# Conformers of NN[C@@H]1[C@@H](CCO)C[C@@H](N)[C@H]1F, calculated (isolated molecules, atoms numbered as in the SMILES, hydrogens last, ±0.4 kJ/mol)

conformer: shape, ΔE (kJ/mol)
- 1: H13-N1-N2-C3 95°; N1-N2-C3-C4 74°; C3-C4-C5-C6 -50°; C4-C5-C6-O7 -50°; C5-C6-O7-H22 75°, 0.00
- 2: H13-N1-N2-C3 76°; N1-N2-C3-C4 -73°; C3-C4-C5-C6 -68°; C4-C5-C6-O7 -58°; C5-C6-O7-H22 -169°, 8.05
- 3: H13-N1-N2-C3 -88°; N1-N2-C3-C4 -164°; C3-C4-C5-C6 -178°; C4-C5-C6-O7 64°; C5-C6-O7-H22 -71°, 9.30
- 4: H13-N1-N2-C3 29°; N1-N2-C3-C4 -164°; C3-C4-C5-C6 -176°; C4-C5-C6-O7 -179°; C5-C6-O7-H22 -61°, 10.10
- 5: H13-N1-N2-C3 -149°; N1-N2-C3-C4 69°; C3-C4-C5-C6 -64°; C4-C5-C6-O7 179°; C5-C6-O7-H22 58°, 11.06

* * *

Electron affinities of radicals (computed, gas phase, 298.15 K, ±2 kJ/mol)

radical: anion | electron affinity (kJ/mol)
- [O]Cc1cc(CO)on1: [O-]Cc1cc(CO)on1 | 234.6
- [O]Cc1cc(CO)no1: [O-]Cc1cc(CO)no1 | 253.5
>>>

Palestinians from Shejaiya who moved into the Al-Shifa'a Hospital celebrate the deaths of the Israeli soldiers (Paltimes.net, July 29, 2014).

Palestinians from Shejaiya who moved into the Al-Shifa'a Hospital celebrate the deaths of the Israeli soldiers (Paltimes.net, July 29, 2014).

Palestinians from Shejaiya who moved into the Al-Shifa'a Hospital celebrate the deaths of the Israeli soldiers (Paltimes.net, July 29, 2014).

Palestinians from Shejaiya who moved into the Al-Shifa'a Hospital celebrate the deaths of the Israeli soldiers (Paltimes.net, July 29, 2014).

IDF soldiers operating inside the Gaza Strip (IDF Spokesman, July 28, 2014)

IDF soldiers operating inside the Gaza Strip (IDF Spokesman, July 28, 2014)

Exposing the tunnels (IDF Spokesman, July 28, 2014)

Exposing the tunnels (IDF Spokesman, July 28, 2014)

The house of Ismail Haniya in the Shati refugee camp (Facebook page of the Palestinian Communications Center, July 29, 2014)

The house of Ismail Haniya in the Shati refugee camp (Facebook page of the Palestinian Communications Center, July 29, 2014)

Hamas' Al-Aqsa TV building.

Hamas' Al-Aqsa TV building.

A Hamas military-terrorist wing video of a rocket fired at Tel Aviv on July 28, 2014. It shows the rocket fired near a residential neighborhood (Qassam.ps, July 28, 2014)

A Hamas military-terrorist wing video of a rocket fired at Tel Aviv on July 28, 2014. It shows the rocket fired near a residential neighborhood (Qassam.ps, July 28, 2014)


1.   While contacts for a ceasefire continued, during the past 24 hours the fighting in the Gaza Strip escalated. Mortar shells were fired at an IDF assembly area near the Gaza Strip (four IDF soldiers killed) and an infiltration attack into Israeli territory through a tunnel was prevented (five IDF soldiers killed). Rocket fire into Israel continued (65 rocket hits identified), including rockets targeting the greater Tel Aviv and Haifa areas. Israeli Air Force (IAF) aircraft continued attacking terrorist targets. The IDF continued exposing and destroying terrorist tunnels (31 exposed, 15 destroyed).

The Ground Operation
IDF Activity

2.   After a relatively quiet morning, on July 28, 2014, in the early afternoon rocket and mortar shell fire from the Gaza Strip into Israeli territory was renewed. IAF attacks were resumed while the ground activity to expose and destroy tunnels continued. So far about half of the terrorist tunnels exposed have been destroyed. Israeli Prime Minister Benyamin Netanyahu said that "The operation against the tunnels is a first and necessary step in the demilitarization of the Gaza Strip. The process of preventing the arming of the terrorist organization and demilitarizing the Gaza Strip must be part of any solution" (Website of the prime minister's office, July 28, 2014).[1]

3.   During July 28, 2014, serious incidents took place near the Gaza Strip border, claiming the lives of nine IDF soldiers. A tenth soldier was killed in operational activity in the Gaza Strip.

Four IDF Soldiers Killed by Mortar Shell Fire

4.   On the afternoon of July 28, 2014, a mortar shell fired from the Gaza Strip hit an IDF assembly area near the Gaza Strip border. Four soldiers were killed and four were wounded. Hamas' military-terrorist wing claimed responsibility for the mortar shell fire. According to the claim posted on the Izz al-Din al-Qassam Brigades website, five 120mm mortar shells were fired at a group of soldiers. The military-terrorist wing of the Palestinian Islamic Jihad (PIJ) claimed responsibility for firing at the village of Be'eri (Hamas and PIJ websites, July 28, 2014).

Left: Hamas' military-terrorist wing claims responsibility for mortar shell fire (Qassam.ps, July 28, 2014). Right: The PIJ's military-terrorist wing claims responsible for firing mortar shells at the village of Be'eri (Saraya.ps, July 29, 2014).
Left: Hamas' military-terrorist wing claims responsibility for mortar shell fire (Qassam.ps, July 28, 2014). Right: The PIJ's military-terrorist wing claims responsible for firing mortar shells at the village of Be'eri (Saraya.ps, July 29, 2014).

Terrorist Attack through Tunnel Prevented

5.   In the early evening the IDF prevented a terrorist squad from infiltrating into Israeli territory from a tunnel shaft near the village of Nahal Oz. The shaft opening was located south of the Karni crossing in the southern Gaza Strip. The tunnel penetrated 150 meters (or about a tenth of a mile) into Israeli territory. The terrorists fired an anti-tank missile at an IDF post, killing five soldiers. Soldiers in the post's guard tower opened fire at the terrorists. One of the soldiers reported that the terrorists tried to take the body of one of the dead soldiers. After shots were fired at the terrorists and one of them was killed, they threw down their weapons and returned to the tunnel shaft. They left four Kalashnikov assault rifles and two RPG launchers behind (IDF Spokesman, July 29, 2014).

6.   Hamas' military-terrorist wing claimed responsibility for the "penetration behind enemy lines"which killed, according to the claim, ten soldiers. The claim also noted that they had tried to take one of the bodies but that had been impossible because of "the conditions on the ground." They also claimed to have taken a Tavor [Israeli-made] assault rifle (Qassam.ps, July 28, 2014).

Hamas' military-terrorist wing announcement of its attempt to penetrate "behind enemy line" (Qassam.ps, July 29, 2014)
Hamas' military-terrorist wing announcement of its attempt to penetrate "behind enemy line" (Qassam.ps, July 29, 2014)

IDF Activity on July 28, 2014

7.   On July 28, 2014, the IDF's ground operation in the Gaza Strip continued and expanded. Residents of Beit Hanoun, Beit Lahia and the Jabaliya refugee camp, all close to the Israeli-Gazan border, were instructed, via telephone calls and SMS messages, to vacate their houses immediately. In addition, on the morning of July 28, 2014, a terrorist squad opened fire at an IDF force in the central Gaza Strip. The force returned fire and killed the terrorist squad. There were no IDF casualties (IDF Spokesman, July 28, 2014).

Exposure and Destruction of Terrorist Tunnels

8.   During the past 24 hours IDF activity to expose and destroy tunnels continued. Fifteen of the 31 tunnels exposed so far have been destroyed. During the morning of July 28 the IDF destroyed another tunnel in the southern Gaza Strip. IDF Chief of Staff Major General Benny Gantz said that the IDF activity to destroy the tunnel network, which he said honeycombed the length and breadth of Gaza Strip, was difficult and complex, and was proceeding slowly. He said that it was done "step after step, shaft after shaft, tunnel after tunnel, clash [with terrorist operatives] after clash" (IDF Spokesman, July 28, 2014).

IDF forces expose a tunnel shaft (IDF Spokesman, July 27, 2014)
IDF forces expose a tunnel shaft (IDF Spokesman, July 27, 2014)
Click https://www.youtube.com/watch?v=_NBEixuQbYQ for the video

Air Attacks on Terrorist Targets Continue

9.   In addition to the ground operation, the IDF continued attacking terrorist targets from the air. So far, more than 3,700 terrorist targets have been attacked. Beginning in the afternoon of July 28, 2014, and continuing into the night, the air attacks increased. IAF aircraft attacked more than 150 terrorist targets.

10.   Among the targets were the following (Ynetnews.co.il, July 29, 2014):

1)  Houses of senior activists and operatives, including the house of Ismail Haniya, deputy head of Hamas' political bureau, and the house of the commander of Hamas' Shejaiya battalion.

2)  Installations and facilities, including the building from which Hamas' radio and TV Al-Aqsa channels broadcast, the Hamas ministry of the treasury, and buildings used as command and control posts by Hamas' military-terrorist wing.

3)  Four mosques, one of which was used as a [military] operation room and another in which a tunnel shaft was located.

4)  Sites for the manufacture of weapons.

5)  Concealed rocket launchers.

6)  Terrorist operatives.

11.   In the afternoon Palestinian sources claimed that IDF forces had hit the outpatient clinics of the Al-Shifa'a Hospital. The IDF Spokesman said that the hospital had been hit by rockets targeting Israel whose launch had failed. IDF Chief of Staff Major General Benny Gantz rejected the claim, saying that he possessed an aerial photograph showing rocket launchings carried out by Hamas near the hospital (IDF Spokesman, July 28, 2014).

IDF Losses

12.   Fifty-three IDF soldiers have been killed in Operation Protective Edge.

13.   On July 28, 2014, ten IDF soldiers were killed. Four were killed by mortar shell fire at a meeting in the western Negev, five were killed while preventing an infiltration attack near the village of Nahal Oz, and one when the bulldozer the soldier was using to destroy a terrorist tunnel in the Gaza Strip was hit with an anti-tank missile.

14.   The names of the soldiers killed are the following (IDF Spokesman, July 28, 2014):

1)  Sergeant Daniel Kedmi, 18, from Sufim. Squad commander cadet. Killed in combat when terrorists infiltrated Israel via a tunnel from Gaza.          

2)  Sergeant Barkai Ishai Shor, 21, from Jerusalem.Squad commander cadet. Killed in combat when terrorists infiltrated Israel via a tunnel from Gaza.

3)  Sergeant Sagi Erez, 19, from Kiryat Atta. Squad commander cadet. Killed in combat when terrorists infiltrated Israel via a tunnel from Gaza.

4)  Sergeant Dor Deri, 18, from Jerusalem. Squad commander cadet. Killed in combat when terrorists infiltrated Israel via a tunnel from Gaza.

5)  Sergeant Nadav Raimond, 19, from Shadmot Devora. Squad commander cadet. Killed in combat when terrorists infiltrated Israel via a tunnel from Gaza.

6)  Staff Sergeant Eliav Eliahu Haim Kahlon, 22, from Safed. Armored corps soldier. Killed by a mortar shell near the Gaza Strip border.

7)  Corporal Meidan Maimon Biton, 20, from Netivot. Armored corps soldier. Killed by a mortar shell near the Gaza Strip border.

8)  Corporal Niran Cohen, 20, from Tiberias. Armored corps soldier. Killed by a mortar shell near the Gaza Strip border.

9)  Sergeant First Class Adi Briga, 23, from Beit Shikma. Armored corps soldier. Killed by a mortar shell near the Gaza Strip border.

10)   Staff Sergeant Moshe Davino, 20, from Jerusalem. Combat engineering soldier. Killed during operational activities in the Gaza Strip.

Rocket Fire into Israeli Territory

15.   Since the beginning of the operation approximately 2,225 rockets have fallen in Israeli territory. The Iron Dome aerial defense system intercepted more than 500.

16.   The morning of July 28, 2014 was relatively quiet after a night without rocket fire. In the early afternoon rocket and mortar shell fire into Israeli territory was renewed. During July 28, 2014, 65 rocket hits were identified. Most of the rockets fell in the south of Israel. In the afternoon rockets were fired at the north of Israel. Sirens were sounded in Haifa, Zichron Yaakov and along the Carmel coast. On the night of July 28, 2014, rockets were fired at the greater Tel Aviv area. Three rockets were intercepted by the Iron Dome aerial defense system and one fell in an open area.

Daily Distribution of Rocket Fire from the Gaza Strip during Operation Protective Edge[2]

Daily Distribution of Rocket Fire from the Gaza Strip during Operation Protective Edge

17.   The military-terrorist wings of Hamas and the PIJ continue claiming responsibility for most of the rockets and mortar shells fired into Israeli territory and at the IDF forces operating in the Gaza Strip.

The Gazan Population

18.  According to ITIC information,1,031 Gazans have been killed since the beginning of the operation (as of noon, July 29).

19.   The distribution (not final, as of noon, July 29, 2014) of the 1,031 Palestinians killed is as follows:

1) 328 terrorist operatives:

A) 175 Hamas operatives

B) 100 PIJ operatives

C) 53 operatives from other terrorist organizations      

2) 327 non-involved Palestinians

3) 376 Palestinians whose identity is not yet known


20.   On July 27, 2014, the French TV station France 24 broadcast the evacuation of casualties from under the rubble in the Gaza Strip. One of them was a military operative wearing a uniform and armed with a rifle, apparently dead. The announcer noted that "His rifle was quickly hidden from our cameras." A civilian who received the rifle was seen passing it to another man, saying, "Take it and hide it" (France 24, July 27, 2014).

21.   On July 27, 2014, several dozen civilians from the Ikhza' neighborhood in the southern Gaza Strip rioted in front of Red Cross headquarters in Khan Yunis, where they burned a dispensary. They claimed the Red Cross was not evacuating the dead bodies from their neighborhood. They also claimed the Red Cross collaborated with Israel (Facebook page of Muthana Najar, July 27, 2014).

The Crossings – Update
The Rafah Crossing

22.   The Rafah crossing opened on July 28, 2014 for wounded Palestinians and holders of foreign passports. Food was delivered to the Gaza Strip through the crossing (Youm7.com, July 28, 2014).

(simulation data from elsewhere)
=====
Deprotonation enthalpies (calculated, isolated molecules, 298.15 K, ±2 kJ/mol)

NNC#Cn1ccnc1

| ion formed | atom | deprotonation enthalpy (kJ/mol) |
| --- | --- | --- |
| N[N-]C#Cn1ccnc1 | N | 1422 |
| [NH-]NC#Cn1ccnc1 | N | 1534 |

CC(=O)OC1COOC1

| ion formed | atom | deprotonation enthalpy (kJ/mol) |
| --- | --- | --- |
| [CH2-]C(=O)OC1COOC1 | C | 1521 |

-----

**Isomers (calculated, isolated molecules, 298.15 K)**

C5H8O4 (±0.19 kcal/mol):

{"isomer": "O=C(O)C/C=C/COO", "relative_enthalpy_kcal_per_mol": 0.8}
{"isomer": "O=C(O)C/C=C\\COO", "relative_enthalpy_kcal_per_mol": 0.0}

C16H22N4O4 (±1 kcal/mol):

{"isomer": "CC(=O)[C@H]1C[C@@H](OC(=O)[C@H]2Cc3nncnc3[C@H]2N)C[C@@H]1CCO", "relative_enthalpy_kcal_per_mol": 1.7}
{"isomer": "C=C(C(=O)OC)[C@H]1CNC[C@H]2N[C@H](NC(=O)Nc3ccco3)C[C@H]21", "relative_enthalpy_kcal_per_mol": 0.0}
{"isomer": "C=Cc1nc(N(C)[C@](O)(NO)C(C)(C)C)c(C(=O)OC)cc1C#N", "relative_enthalpy_kcal_per_mol": 33.1}
{"isomer": "COC(=O)[C@H]1CCN[C@H]2CCCC[C@@]3(NC(=O)c4cnno4)C[C@]213", "relative_enthalpy_kcal_per_mol": 34.2}

C11H11ClF2O2 (±0.7 kcal/mol):

{"isomer": "FC(F)c1cccc(O[C@H]2CCOC2)c1Cl", "relative_enthalpy_kcal_per_mol": 33.1}
{"isomer": "O=C(Cc1ccc(Cl)cc1)C[C@H](O)C(F)F", "relative_enthalpy_kcal_per_mol": 11.8}
{"isomer": "CC(=O)O[C@H](CC(F)F)c1ccc(Cl)cc1", "relative_enthalpy_kcal_per_mol": 0.0}
=====

Contacts for a Humanitarian and General Ceasefire

23.   American Secretary of State John Kerrysaid "Today, we are continuing to work toward establishing an unconditional humanitarian cease-fire, one that could honor Eid [al-Fitr], which begins now, and that will stop the fighting, allow desperately needed food and medicine and other supplies into Gaza, and enable Israel to address the threat which we fully understand and which is real – the threat posed by tunnel attacks – and to be able to do so without having to resort to combat. That is what could come from a cease-fire…) (State Department website, July 27, 2014).[3]

24.   At the same time, contacts are being held regarding the Egyptian initiative. Muhammad Dahlan, a member of the Palestinian Legislative Council, claimed that the Egyptian initiative remained the basis for an agreement because it took the Palestinian demands into consideration. He said that during the next few days the Palestinian organizations would hold a meeting in Cairo. He repeated Hamas' conditions: a seaport, an airport and the designation of [the Gaza Strip's] territorial waters. He said those demands would be defined during negotiations with the PLO, which he said was the only source of authority for the Palestinian people (Maannews.net, July 27, 2014).

25.   Nasser al-Laham, director of the Al-Mayadeen offices in Judea and Samaria, reported that Egypt had agreed to receive a delegation appointed by Mahmoud Abbas. The delegation would include representatives of the Palestinian organizations, including Hamas. He said the delegation, headed by Majed Faraj, head of Palestinian general intelligence, would arrive in Cairo to formulate the agreement (Almayadeen.net, July 28, 2014).

Statements from Hamas

26.   Senior Hamas figures have reiterated their position that there will not be a ceasefire until Hamas' conditions are met, and accuse Israel of escalation:

1)  Musa Abu Marzouq, a member of the Hamas political bureau, claimed that in the coming hours there would be a change in Egypt's position. He accused the United States of "partnership in Israel's aggression" (Alresala.net, July 28, 2014).

Unrelated to the piece above, numbers from a calculation:
## Electron affinities of radicals, computed (isolated molecules, 298.15 K, from a machine-learned potential, ±0.02 eV)

| radical | anion | electron affinity (eV) |
| --- | --- | --- |
| C[N]c1nscc1Cl | C[N-]c1nscc1Cl | 2.157 |
| N#Cc1ccc([O])nn1 | N#Cc1ccc([O-])nn1 | 3.883 |
| COCC=N[CH]C(N)=O | COCC=N[CH-]C(N)=O | 1.912 |
| COCC=NCC([NH])=O | COCC=NCC([NH-])=O | 3.163 |
| CN(C)C1CCC1[NH] | CN(C)C1CCC1[NH-] | 1.015 |
| CP(C)COC(=O)[CH]F | CP(C)COC(=O)[CH-]F | 1.875 |

2)  In response to John Kerry's statement that any solution would be based on disarming the [terrorist] organizations in the Gaza Strip, senior Hamas figure Izzat al-Rishq claimed that such demands were not realistic and that the "resistance's" weapons were not an issue for discussion. He claimed as long as the [so-called Israeli] occupation existed, Hamas would keep its arms, manufacture weapons, develop weapons and acquire weapons in any way possible (Al-Quds TV, July 28, 2014).

3)  Osama Hamdan, in charge of Hamas' external relations, claimed that efforts were being invested in reaching a ceasefire, but the facts on the ground proved that Israel refused to accept a ceasefire (Al-Aqsa TV, July 28, 2014).

4)  Hamas spokesman Sami Abu Zuhri accused Israel of full responsibility for the escalation and of violating the humanitarian ceasefire (Alresala.net, July 28, 2014).

Statements from the Palestinian Authority

27.   Mahmoud Abbasheld a series of telephone consultations regarding a ceasefire in the Gaza Strip. He spoke with Khaled Mashaal, head of Hamas' political bureau; Ramadan Shallah, secretary general of the Palestinian Islamic Jihad; Sheikh Tamim bin Hamed al-Thani, the emir of Qatar; Abdel Fattah el-Sisi, the president of Egypt; and others. In his conversation with Abdel Fattah el-Sisi he expressed his appreciation for the role Egypt was playing regarding a ceasefire agreement (Wafa.ps, July 28, 2014).

[2]The graph indicates rocket hits in Israeli territory and does to include the massive mortar shell fire into the western Negev or rocket launches that failed.